Show us what you did today, thread

Thanks Jamie. Always nice to have something on the go. Been too long and I just dont make enough.

But Ta. Much appreciated 8)
Well I have the weekend off and the weather this afternoon was nice and sunny, if a bit windy and cool still, and so after getting a load of stuff done around the house I thought I would get my Flying Scot Ventoux out of the loft and have a play around to see what would be needed to put it back together and finish it off.
I have been a bit unmotivated with the Mercian for some reason, mainly as I had decided a while back I should sell the blue one as I have a new project incoming and this will go a fair way to paying for it.
Anyway I found the box that was buried when we moved labelled :Scot parts. Well that box was pretty bare as bits had been robbed, borrowed but not returned for some time. So with that in mind, the bits were added to from one of my Dura Ace boxes so all was not wasted.
I ended up scrounging the seat and post from the Jack Taylor and fitted my spare B36 Nitto randonneur bars with the Mafac levers and Racers, I had put aside for it. I use the 7400 DA crank, downtube gear levers and rear derailleur. Unfortunately I couldn't find a band on front mech, I have a couple of DA ones but they are braze on fitting. I was positive I have a 600 tricolour one somewhere but I couldn't find it for the life of me. Tomorrows another day :)
Once together, which didn't take long but was a nice chance to sit outside with the family, none of us were sure on the brown Brooks, I think it needs a black seat but not as chunky as a B17. Original idea was brown seat and brown bar tape but not now, not sure, I do have white and also black bar tape??
Used the wheels and tyres from the JT as well as while I have different wheels, they are still 7 speed with the same large volume Jack Brown tyres.
Anyway just thought I would share a bit of pointless afternoon pishing about, but in sunshine ;)


IMG_2734 by Jamie Dyer, on Flickr

The text is interrupted here by a table of results:
=====
## Relaxed crystal structures (computed, machine-learned potential, ±1.2 kcal/mol per atom)

CdF2
Space group Pnma (No. 62), 12 atoms in the conventional cell
Cell: a = 5.780 Å, b = 3.541 Å, c = 6.873 Å
Cd ×4 at 0.2459 0.7500 0.6065; neighbours 7 F at 2.24–2.35 Å
F ×4 at 0.1404 0.7500 0.9201; neighbours 4 Cd at 2.24–2.29 Å
F ×4 at 0.0133 0.7500 0.3385; neighbours 3 Cd at 2.28–2.35 Å
Volume 35.2 Å³ per formula unit, formation energy -166 kcal/mol

---

LiCdFeF6
Space group P-31c (No. 163), 18 atoms in the conventional cell
Cell: a = 5.086 Å, c = 9.510 Å
Li ×2 at 0.3333 0.6667 0.7500; neighbours 6 F at 2.00 Å
Cd ×2 at 0.0000 0.0000 0.5000; neighbours 6 F at 2.23 Å
Fe ×2 at 0.6667 0.3333 0.7500; neighbours 6 F at 1.92 Å
F ×12 at 0.6514 0.0111 0.6378; neighbours 1 Fe at 1.92 Å, 1 Li at 2.00 Å, 1 Cd at 2.23 Å
Volume 106.5 Å³ per formula unit, formation energy -558 kcal/mol
Same arrangement of atoms: HoCrTeO6, LiPdGaF6, YCrTeO6, PrCrTeO6

---

CdGaH14O7F5
Space group P-1 (No. 2), 56 atoms in the conventional cell
Cell: a = 5.862 Å, b = 9.307 Å, c = 9.924 Å, α = 107.03 °, β = 101.93 °, γ = 95.44 °
Cd ×2 at 0.5817 0.3215 0.2518; neighbours 6 O at 2.23–2.33 Å
Ga ×2 at 0.9496 0.1778 0.7542; neighbours 5 F at 1.86–1.91 Å, 1 O at 2.00 Å
H ×2 at 0.0917 0.4075 0.5850; neighbours 1 O at 0.97 Å
H ×2 at 0.2115 0.0942 0.5776; neighbours 1 O at 0.98 Å
H ×2 at 0.6118 0.8294 0.2677; neighbours 1 O at 0.98 Å
H ×2 at 0.2576 0.5123 0.9266; neighbours 1 O at 0.97 Å
H ×2 at 0.2058 0.5164 0.2491; neighbours 1 O at 0.98 Å
H ×2 at 0.6140 0.8540 0.5848; neighbours 1 O at 0.98 Å
H ×2 at 0.6768 0.3145 0.9780; neighbours 1 O at 0.97 Å
H ×2 at 0.1742 0.3908 0.0974; neighbours 1 O at 0.98 Å
H ×2 at 0.6838 0.6197 0.4710; neighbours 1 O at 0.98 Å
H ×2 at 0.9602 0.7091 0.7408; neighbours 1 O at 0.97 Å
H ×2 at 0.6450 0.9971 0.8719; neighbours 1 O at 0.97 Å
H ×2 at 0.7433 0.9187 0.9860; neighbours 1 O at 0.98 Å
H ×2 at 0.3780 0.7451 0.4868; neighbours 1 O at 0.98 Å
H ×2 at 0.9256 0.1250 0.2361; neighbours 1 O at 0.98 Å
O ×2 at 0.2315 0.4604 0.5713; neighbours 2 H at 0.97 Å, 1 Cd at 2.26 Å
O ×2 at 0.3727 0.0969 0.1051; neighbours 2 H at 0.97 Å, 1 Cd at 2.23 Å
O ×2 at 0.7723 0.5878 0.7973; neighbours 2 H at 0.98 Å, 1 Cd at 2.33 Å
O ×2 at 0.2341 0.1727 0.6723; neighbours 2 H at 0.98 Å, 1 Ga at 2.00 Å
O ×2 at 0.9259 0.2317 0.2896; neighbours 2 H at 0.97 Å, 1 Cd at 2.26 Å
O ×2 at 0.3448 0.6106 0.9358; neighbours 2 H at 0.97 Å, 1 Cd at 2.24 Å
O ×2 at 0.4801 0.2463 0.4371; neighbours 2 H at 0.98 Å, 1 Cd at 2.31 Å
F ×2 at 0.1470 0.6852 0.3467; neighbours 1 Ga at 1.90 Å
F ×2 at 0.9329 0.9495 0.1440; neighbours 1 Ga at 1.86 Å
F ×2 at 0.2079 0.9872 0.4113; neighbours 1 Ga at 1.88 Å
F ×2 at 0.6682 0.1701 0.8214; neighbours 1 Ga at 1.91 Å
F ×2 at 0.9028 0.6523 0.0849; neighbours 1 Ga at 1.87 Å
Volume 249.7 Å³ per formula unit, formation energy -993 kcal/mol

---

CdGdTi2O6F
Space group Ima2 (No. 46), 44 atoms in the conventional cell
Cell: a = 6.909 Å, b = 9.933 Å, c = 7.807 Å
Gd ×4 at 0.2500 0.2760 0.7296; neighbours 2 F at 2.25–2.27 Å, 6 O at 2.33–2.86 Å
Ti ×4 at 0.2500 0.7299 0.7829; neighbours 6 O at 1.81–2.70 Å
Ti ×4 at 0.5000 0.0000 0.9953; neighbours 6 O at 1.89–2.04 Å
Cd ×4 at 0.0000 0.0000 0.5737; neighbours 4 O at 2.26–2.31 Å, 2 F at 2.29 Å
O ×8 at 0.5511 0.3693 0.6686; neighbours 2 Ti at 1.91 Å, 1 Gd at 2.33 Å
O ×4 at 0.7500 0.5781 0.4958; neighbours 2 Ti at 1.89 Å, 2 Gd at 2.33–2.86 Å
O ×8 at 0.0419 0.8640 0.8028; neighbours 2 Ti at 1.97–2.04 Å, 1 Cd at 2.26 Å, 1 Gd at 2.52 Å
=====

IMG_2738 by Jamie Dyer, on Flickr

IMG_2743 by Jamie Dyer, on Flickr

IMG_2747 by Jamie Dyer, on Flickr

IMG_2752 by Jamie Dyer, on Flickr

IMG_2753 by Jamie Dyer, on Flickr

That's really nice Jamie. Needs a wee Aussie flag somewhere 8)

Also need to get that door frame stripped and painted :D
Cheers Mr P
Yes the shed door and frame need repainted :)
I am getting this out for a ride as I have three weeks before I can get down to get the new project :)
How are you getting on? and how's the leg coming along now?


All good, although working (laptop in Panda 2's former bedroom) as we're considered key workers, so no playtime for me unless I take days off, which I may do next week.
Panda 3 works from dining room and the former Mrs Panda works upstairs. Leg is pain free but is going to be a long haul in terms of fitness.

The text is interrupted here by a data listing:
Crystal structures (calculated, machine-learned potential, ±1.5 kcal/mol per atom)

### UH12N2O14
Space group Cmc2_1 (No. 36), 116 atoms in the conventional cell
Cell: a = 13.193 Å, b = 7.887 Å, c = 11.311 Å
U ×4 at 0.5000 0.8661 0.7523
H ×8 at 0.7759 0.6747 0.3202
H ×8 at 0.7744 0.4217 0.6964
H ×8 at 0.7343 0.6027 0.0185
H ×8 at 0.6994 0.6532 0.4893
H ×8 at 0.6350 0.4360 0.5867
H ×8 at 0.6362 0.2310 0.9082
N ×4 at 0.5000 0.4858 0.3401
N ×4 at 0.5000 0.2086 0.6426
O ×8 at 0.8188 0.3769 0.7589
O ×8 at 0.7037 0.5235 0.0753
O ×8 at 0.7049 0.2504 0.9343
O ×8 at 0.5812 0.5965 0.8239
O ×8 at 0.5811 0.1326 0.6669
O ×4 at 0.5000 0.3516 0.5988
O ×4 at 0.5000 0.2196 0.1081
O ×4 at 0.5000 0.3651 0.8685
O ×4 at 0.5000 0.9503 0.8976
Volume 294.2 Å³ per formula unit, formation energy −809 kcal/mol

### LiNbRh2
Space group Fm-3m (No. 225), 16 atoms in the conventional cell
Cell: a = 6.071 Å
Li ×4 at 0.0000 0.5000 0.0000
Nb ×4 at 0.5000 0.5000 0.0000
Rh ×8 at 0.7500 0.2500 0.7500
Volume 55.9 Å³ per formula unit, formation energy −39 kcal/mol

### Mg14LaNi
Space group P-6m2 (No. 187), 16 atoms in the conventional cell
Cell: a = 6.435 Å, c = 10.196 Å
La ×1 at 0.0000 0.0000 0.5000
Mg ×3 at 0.9892 0.4946 0.0000
Mg ×3 at 0.0178 0.5089 0.5000
Mg ×6 at 0.1606 0.8394 0.2274
Mg ×2 at 0.6667 0.3333 0.2648
Ni ×1 at 0.0000 0.0000 0.0000
Volume 365.6 Å³ per formula unit, formation energy 18 kcal/mol

### USeO10
Space group P1 (No. 1), 48 atoms in the conventional cell
Cell: a = 8.145 Å, b = 10.543 Å, c = 11.634 Å, α = 86.36 °, β = 69.60 °, γ = 68.42 °
U ×1 at 0.9165 0.9890 0.7296
U ×1 at 0.6428 0.5231 0.7614
U ×1 at 0.0772 0.0210 0.2614
U ×1 at 0.3631 0.4873 0.2299
Se ×1 at 0.2606 0.7647 0.4521
Se ×1 at 0.4926 0.7490 0.0470
Se ×1 at 0.7175 0.2466 0.5448
Se ×1 at 0.5223 0.2625 0.9501
O ×1 at 0.0711 0.8182 0.5777
O ×1 at 0.5008 0.6916 0.9155
O ×1 at 0.8979 0.1904 0.4145
O ×1 at 0.5301 0.3178 0.0770
O ×1 at 0.2617 0.8998 0.3696
O ×1 at 0.5348 0.6150 0.1314
O ×1 at 0.7213 0.1127 0.6296
O ×1 at 0.4718 0.3973 0.8678
O ×1 at 0.4515 0.6954 0.4783
O ×1 at 0.6356 0.8233 0.0322
O ×1 at 0.5197 0.3168 0.5275
O ×1 at 0.3766 0.1889 0.9741
O ×1 at 0.2162 0.6619 0.3752
O ×1 at 0.2683 0.8477 0.1154
O ×1 at 0.7724 0.3491 0.6145
O ×1 at 0.7437 0.1635 0.8745
O ×1 at 0.0557 0.0788 0.6347
O ×1 at 0.7875 0.4291 0.8464
O ×1 at 0.9412 0.9241 0.3457
O ×1 at 0.2323 0.5747 0.1345
O ×1 at 0.7355 0.9197 0.7834
O ×1 at 0.4402 0.5931 0.7169
O ×1 at 0.2516 0.0965 0.2191
O ×1 at 0.5543 0.4228 0.2859
O ×1 at 0.0260 0.5997 0.7757
O ×1 at 0.4018 0.9020 0.6970
O ×1 at 0.9920 0.4011 0.1896
O ×1 at 0.6087 0.1015 0.2774
O ×1 at 0.9994 0.8835 0.8447
O ×1 at 0.7298 0.6310 0.6442
O ×1 at 0.0050 0.1249 0.1421
O ×1 at 0.2703 0.3783 0.3431
O ×1 at 0.1281 0.1793 0.8448
O ×1 at 0.2122 0.2370 0.7676
O ×1 at 0.7863 0.7271 0.2683
O ×1 at 0.8471 0.6702 0.3463
O ×1 at 0.0595 0.5735 0.8694
O ×1 at 0.5096 0.9282 0.6065
O ×1 at 0.9523 0.4211 0.0978
O ×1 at 0.5075 0.0700 0.3681
Volume 217.1 Å³ per formula unit, formation energy −286 kcal/mol

### CeCl3
Space group P6_3/m (No. 176), 8 atoms in the conventional cell
Cell: a = 7.391 Å, c = 4.285 Å
Ce ×2 at 0.6667 0.3333 0.7500
Cl ×6 at 0.9140 0.6131 0.2500
Volume 101.4 Å³ per formula unit, formation energy −253 kcal/mol

### Na4Sn2Ge5O17
Space group P2/c (No. 13), 56 atoms in the conventional cell
Cell: a = 6.910 Å, b = 5.337 Å, c = 20.928 Å, β = 106.28 °
Na ×4 at 0.7445 0.9782 0.2921
Na ×4 at 0.3956 0.7548 0.5289
Sn ×4 at 0.8891 0.7587 0.5900
Ge ×4 at 0.8149 0.7166 0.4255

However, Panda 1 spotted Panda 3's old bike in the garage so wants me to recommission it so we can go for a spin up past Dunstaffnage and maybe to Loch Creran. Bike is a Kona Fire Mountain from around 1999 which I bought for Panda 3's Xmas 10 years ago, but the "professional respray" it had received was utter crap so I took it back to primer, resprayed it metallic turquoise and for some reason stuck Kona Caldera graphics on it.
Panda 1's Orange C16-R is in Aberdeenshire. I have my Splatter Dome here plus my Sex One, plus could use Panda 4's Claud Butler as he's taller than me :shock:

'''
Relaxed crystal structures (calculated, machine-learned potential, ±0.05 eV/atom)

### LiCuS
Space group F-43m (No. 216), 12 atoms in the conventional cell
Cell: a = 5.548 Å
Li ×4 at 0.0000 0.0000 0.5000
Cu ×4 at 0.0000 0.0000 0.0000
S ×4 at 0.2500 0.2500 0.2500
Volume 42.7 Å³ per formula unit, formation energy -0.906 eV/atom
Same arrangement of atoms: NaAgO, CsRbN, LiMgP

### Na2CoP2O7
Space group P4_2/mnm (No. 136), 48 atoms in the conventional cell
Cell: a = 7.728 Å, c = 10.196 Å
Na ×4 at 0.1940 0.8060 0.5000
Na ×4 at 0.1447 0.8553 0.0000
Co ×4 at 0.0000 0.5000 0.7500
P ×8 at 0.6380 0.3620 0.7918
O ×4 at 0.5000 0.5000 0.8482
O ×16 at 0.1937 0.5800 0.1440
O ×8 at 0.6368 0.3632 0.3550
Volume 152.2 Å³ per formula unit, formation energy -2.367 eV/atom
Same arrangement of atoms: Rb2MnV2O7, Na2ZnP2O7, K2MgV2O7

### RbK2MgTbV2O8
Space group P1 (No. 1), 15 atoms in the conventional cell
Cell: a = 5.625 Å, b = 5.977 Å, c = 7.834 Å, α = 76.03 °, β = 74.96 °, γ = 62.21 °
K ×1 at 0.6819 0.7329 0.8805
K ×1 at 0.2642 0.3316 0.1577
Rb ×1 at 0.8249 0.9354 0.4683
Tb ×1 at 0.9866 0.0148 0.0124
Mg ×1 at 0.0244 0.3102 0.6264
V ×1 at 0.5723 0.6061 0.2956
V ×1 at 0.4236 0.4275 0.7020
O ×1 at 0.7410 0.3337 0.1749
O ×1 at 0.7942 0.7691 0.1738
O ×1 at 0.2824 0.8423 0.2135
O ×1 at 0.7506 0.1813 0.7842
O ×1 at 0.2231 0.2253 0.8246
O ×1 at 0.2529 0.6834 0.8170
O ×1 at 0.3069 0.4298 0.4948
O ×1 at 0.6940 0.5310 0.5160
Volume 222.8 Å³ per formula unit, formation energy -2.568 eV/atom

### SmY3
Space group I4/mmm (No. 139), 8 atoms in the conventional cell
Cell: a = 5.074 Å, c = 10.115 Å
Sm ×2 at 0.5000 0.5000 0.5000
Y ×4 at 0.0000 0.5000 0.2500
Y ×2 at 0.5000 0.5000 0.0000
Volume 130.2 Å³ per formula unit, formation energy 0.057 eV/atom
Same arrangement of atoms: Pd3Hg, Rb3Pm, Co3Cu, Na3W

### K2SrBe2F8
Space group R-3m (No. 166), 39 atoms in the conventional cell
Cell: a = 5.349 Å, c = 20.289 Å
K ×6 at 0.3333 0.6667 0.8681
Sr ×3 at 0.0000 0.0000 0.0000
Be ×6 at 0.6667 0.3333 0.9308
F ×18 at 0.8244 0.1756 0.9063
F ×6 at 0.3333 0.6667 0.9934
Volume 167.6 Å³ per formula unit, formation energy -3.641 eV/atom
Same arrangement of atoms: Ba2SrP2O8

### HgAl2Te4
Space group I-4 (No. 82), 14 atoms in the conventional cell
Cell: a = 6.110 Å, c = 11.702 Å
Al ×2 at 0.5000 0.0000 0.7500
Al ×2 at 0.0000 0.0000 0.0000
Hg ×2 at 0.0000 0.0000 0.5000
Te ×8 at 0.7770 0.2493 0.8609
Volume 218.4 Å³ per formula unit, formation energy -0.498 eV/atom
Same arrangement of atoms: CdIn2Se4, HgAl2Se4, CdIn2Te4, MgIn2Te4

### TlIO4
Space group I4_1/a (No. 88), 24 atoms in the conventional cell, origin choice 2
Cell: a = 5.903 Å, c = 12.600 Å
Tl ×4 at 0.0000 0.2500 0.1250
I ×4 at 0.5000 0.7500 0.1250
O ×16 at 0.8703 0.0386 0.7045
Volume 109.8 Å³ per formula unit, formation energy -0.362 eV/atom
Same arrangement of atoms: NaReO4, BaWO4, KIO4, RbIO4

### Sr2AgBi
Space group Fm-3m (No. 225), 16 atoms in the conventional cell
Cell: a = 7.959 Å
Sr ×8 at 0.2500 0.7500 0.7500
Ag ×4 at 0.0000 0.0000 0.5000
Bi ×4 at 0.0000 0.0000 0.0000
Volume 126.1 Å³ per formula unit, formation energy -0.701 eV/atom
Same arrangement of atoms: Lu2CuAu, Pm2CdGa, Nd2ZnHg, LiLa2Al
'''

Something to aim for as the weather is just fine :D
Sounds like you could fit a bit of riding for fitness in ;)
I am essential too so I am in at work like normal each day, so no lockdown building for me either :(

Very nice.... maybe a black Brooks swift if the B17’s too wide and a swallow too skinny? (Might have a Swift if you’re interested)
Ps I wasn’t going to mention the door frame....